View Full Version : tm5402 hd reviews

02-12-2013, 04:26 PM
5402 is this any good whats it like to spiderbox 6000

02-12-2013, 04:51 PM
will this take clines

02-12-2013, 05:05 PM
thank you is this box any good

02-12-2013, 05:08 PM
Google are plastered with good reviews and I think that there is never smoke without fire. Several owners of a TM on this forum too, hopefully some will spare a moment to post their views. And yes it does take a line has bigger channel capacity , CI slot ,16favs etc, but overall the box is not as easy to use or as supported as SBox

02-12-2013, 07:16 PM
Have tm5402 and spider 9000
I find tm5402 will lock onto low signal freq(ie jsc hd1-6 on 7w) better,
is more stable when using cline,
is more stable with external HDD(Spider used to lock up HDD quite often if channel scrambled for a few seconds or trying to rec a ling film)

can't compare 6000

02-12-2013, 08:30 PM
They both have good points and bad points i think it all depends on what your budget is as there is a £40 price difference, Outlined above in favour of the 5402 easy to load softcam,BISS keys, Lines plenty of channel list available from different people etc.. really good sensitive tuner.

Good points on the 6000 £40 cheaper or there abouts, comes with Free Gift and latest firmware also offers IPTV capabilites so for the price its a good buy


03-12-2013, 01:28 AM
They both have good points and bad points i think it all depends on what your budget is as there is a £40 price difference, Outlined above in favour of the 5402 easy to load softcam,BISS keys, Lines plenty of channel list available from different people etc.. really good sensitive tuner.

Good points on the 6000 £40 cheaper or there abouts, comes with Free Gift and latest firmware also offers IPTV capabilites so for the price its a good buy


That's a good comparative report mate - although didn't realise Spider STILL has free gift?

03-12-2013, 01:33 AM
That's a good comparative report mate - although didn't realise Spider STILL has free gift?

had it for the last 6 months , ever since it first went on sale

03-12-2013, 01:42 AM

If we need to compare two different Brands STB need be FAIR to each others ..

What this mean:
Should be in outside if each section Brands .
mean not in technomate Forum section and not in Spider forum section.
Technomate is playing inside Home ..lol that's no fear

Is even Overuse to see that Technomate to take attention again need big STB Brand name like Spider to start people talking in their forums section !?

I never see any one in Spider forum like talk about Technomates or some different Brands !?

Please Moderators or close this thread Here will lead fight in future ...or Riderect this in no one Home place.

03-12-2013, 01:46 AM
thread moved to the HD receiver discussions forum

03-12-2013, 01:57 AM
They both have good points and bad points i think it all depends on what your budget is as there is a £40 price difference, Outlined above in favour of the 5402 easy to load softcam,BISS keys, Lines plenty of channel list available from different people etc.. really good sensitive tuner.

Good points on the 6000 £40 cheaper or there abouts, comes with Free Gift and latest firmware also offers IPTV capabilites so for the price its a good buy


why is more difficult to put soft keys,ch list to spider !?
I think some part of your points are not right..

Its same way you add soft keys by usb with TM and same with spider..even same chanel list Tm some way with spider. even lines..( actually in spider they work all in same time c-n-gifts -iptv)
The bully again this sensitive tuner i have long time dealling with them no one could explain what tuner TM use and why that tuner is more sensitive !?

Because TM 5402 been produce from Hubtech KR ( when many stb brand produce like CT , Blade,Strong many others ) and to be more cheap stb Technomate move their self copying 5402 now in China ?

Now talking what they have less ...yes they have many thing less.

Not only gifts..and bla bla even IPTV Option...is really revolutionary Options without even forgetting prices of Spiders are because the owners of spiders are not so greety like technomate owners.

The Big different for two BRANDS are even:
One looking destroy business and hobby .
Second looking to create some thing for hobby and free and cheap when you could add even that 40 pound you nominate.

03-12-2013, 08:45 AM
I forgot even To SAY Spider has even another gift WIFI - Free Build in..( RS links Red Tube more )

And the explanation of Copy TM 5402 it self if you read up is no thing different much the only difference is M1 version done Korea and M2 Version done in China actually what they call better lol. This is really annoying me they never tell truth but always Mislead their own coustmers

This is explanation even VERSION M1 and M2.. I have told that more then 1 year ago...in another TM thread. try to look in that.

03-12-2013, 10:26 AM
Just for people's information .
-The HD6000 softcam keys i upload very often in forum ,contain all existing biss keys .
Now if you want to add an extra biss key (for example for a feed) you can do it manually just writting tp and key .Simple enough.
-We have the best channel editor with many options ,we 'll even add more in future . Thanks to superstarmac !!!
-To check if a c or n line is stable just do the experiment by yourself with your own card .Then you 'll be able to make a safe conclusion if a box is stable or not .
How you know the unknown guy giving you line what is really doing, if he even has real cards ,so you can make a safe conclusion ?
-We add IPTV and we supporting this function giving as many links with channels,movies etc. we can .
We don't 'push' people with any way to explore this function while paying it .
We are even trying to do it better .
-For sensitive tuners i can only hope people not making conclusions from which receiver gives the maximum percentage %
as this is not safe conclusion as different brands can lock and unlock channels with different percentage %

04-12-2013, 08:18 AM
TM5402HD is the best selling closed source box of the last couple of years so ask yourself why! cant comment on the spiderbox 6000 but for the price it seem a cracking piece of kit for the money. take no notice of the rants by a certain member as there is a lot of ill feeling between him and TM. if you want the free gift ect then go for the spider if not then the TM5402hd would be my choice,regards mdt

04-12-2013, 10:02 AM
as a pure satellite receiver without the bull**** id go with a TM5402HD but non are perfect. we all know why the spider9000hd sold as many as it did although softcam support was/is excellent from @kempa82. i like the TM5402HD personally and if the op wants addons then go for a E2 box. each to there own and as ive said the 6000hd seems a cracking piece of kit for the money(smartbox looks better imo) and im sure all the spiderbox 7000hd/9000hd owners will make the team behind it more money now they have spent there profits from the 7000hd/9000hd. cant really put them against each other due to price difference but remove the free server connection and i wonder how many would be sold? regards mdt

ekko star
04-12-2013, 10:41 AM
The TM5402HD is a well known, stable and pretty good box and it seems to pull in weaker signals very well. Technomate longer term is also probably the stronger brand and they have all their other range of receivers as well.

The 6000HD is all about price. It's very good value for what it is but also has it's limitations : memory and channel capacity.

You can't really therefore include the 'other support' in the long term evaluation. As MDT says there are issues between TM and the Spider and authorities have been involved in recent times.

As long as you understand there's no guarantee going forward, for the price it is an impressive but disposable/throwaway receiver.

04-12-2013, 10:57 AM
everything that can be said has already been said and the thread is going round in circles

the 2 boxes are not the same in features, not the same price and its like comparing beer and champagne, they are both wet and may quench your thirst but totally different in make up and content

they each have their own advantages, also disadvantages , they are both good boxes in their own right , but then if you bought a vu you may prefer it due to even more advantages , you get what you pay for but the spider is a good box for less than £100 if you compared it to my first box which was the samsung 9500 viaci which cost over £300 over 10 years ago, which may be more like £600 in todays monetary terms

as mentioned above, they are almost throwaway boxes and I am sure some of you have mobile phones that cost more money than these 2 boxes added together !!

thread closed

== Exercise ==
How many lines below contain "C1C"?

== Given ==
=====
**Computed geometry (isolated molecules, Å, at the energy minimum)**

21
C6H13FO
H 1.43 1.30 0.41
H 0.13 -0.12 -1.31
H 0.55 -3.11 -0.64
H 1.71 -1.49 0.90
C 0.44 0.89 0.58
H 1.30 -2.32 -2.02
H -2.31 -0.05 -0.19
O -2.69 0.83 -0.27
H -0.30 2.87 0.88
C -0.59 1.99 0.30
H -2.61 2.59 0.67
C 1.41 -2.54 -0.96
C 0.33 -0.36 -0.26
C -2.04 1.67 0.66
H -0.56 2.27 -0.75
H 0.40 0.59 1.63
H 2.41 -0.69 -0.49
C 1.55 -1.26 -0.15
H -2.09 1.24 1.67
H 2.30 -3.17 -0.84
F -0.78 -1.11 0.18

Structure: CC[C@@H](F)CCCO

23
C11H10O2
H 0.20 -1.06 -1.55
H 2.58 -1.13 -2.92
H 4.34 0.14 -1.26
C -1.29 -1.27 1.80
C 0.56 0.30 1.08
C -1.45 1.63 -0.68
C -1.75 0.48 0.15
H -0.45 2.04 -0.64
H -2.12 3.04 -2.10
C 1.16 -0.67 -1.24
H -0.89 -2.75 3.24
C -0.88 -0.15 0.97
C 1.41 -0.02 -0.07
H -3.37 1.80 -1.55
C -2.36 2.19 -1.49
C 2.39 -0.70 -1.95
C -0.51 -1.92 2.67
H -2.77 0.12 0.13
H 0.52 -1.61 2.86
H -2.31 -1.60 1.66
O 0.98 0.86 2.07
C 3.29 -0.07 -1.15
O 2.72 0.35 -0.00

Structure: C=C/C=C(/C=C)C(=O)c1ccco1

23
C11H10O2
O -1.28 -1.76 1.60
H -2.30 -3.17 -0.62
H -0.02 -0.32 3.17
C 0.01 1.16 0.17
H -0.42 0.98 -0.81
C -0.71 -1.13 0.73
H -1.59 -3.43 -3.27
O 0.07 -1.15 -1.61
C -1.56 -2.62 -1.17
H 0.40 -1.59 -3.60
H 0.77 2.77 1.43
C 0.02 0.13 1.05
C 0.50 3.44 -0.54
H 2.39 1.17 1.99
C 0.47 2.51 0.42
C -0.78 -1.63 -0.65
C -0.20 -1.85 -2.75
C 1.74 0.72 2.74
H 2.10 0.70 3.76
C -1.19 -2.75 -2.54
H 0.81 4.45 -0.34
H 0.20 3.20 -1.56
C 0.57 0.18 2.42

Structure: C=C/C=C(\C=C)C(=O)c1ccco1


Bond strengths, calculated (gas phase, 298.15 K, from a machine-learned potential, ±2 kJ/mol):

COCC(=O)NCN

bond,radicals formed,bond dissociation enthalpy (kJ/mol)
C-O,methyl radical ([CH3]) + NCNC(=O)C[O],350
C-O,methoxy radical (C[O]) + [CH2]C(=O)NCN,347
C-C,[CH2]OC + NCN[C]=O,357
C-N,COC[C]=O + [NH]CN,416
C-N,COCC([NH])=O + [CH2]N,401
C-N,[CH2]NC(=O)COC + amino radical ([NH2]),346
C-H,[CH2]OCC(=O)NCN + hydrogen atom ([H]),406
C-H,CO[CH]C(=O)NCN + hydrogen atom ([H]),373
N-H,COCC(=O)[N]CN + hydrogen atom ([H]),469
C-H,COCC(=O)N[CH]N + hydrogen atom ([H]),391
N-H,COCC(=O)NC[NH] + hydrogen atom ([H]),428

CC(CC#N)[N+](=O)[O-]

bond,radicals formed,bond dissociation enthalpy (kJ/mol)
C-C,methyl radical ([CH3]) + N#CC[CH][N+](=O)[O-],378
C-C,C[CH][N+](=O)[O-] + [CH2]C#N,325
C-C,[CH2]C(C)[N+](=O)[O-] + [C]#N,500
C-H,[CH2]C(CC#N)[N+](=O)[O-] + hydrogen atom ([H]),435
C-H,C[C](CC#N)[N+](=O)[O-] + hydrogen atom ([H]),397
C-H,CC([CH]C#N)[N+](=O)[O-] + hydrogen atom ([H]),396
C-N,C[CH]CC#N + O=[N+][O-],253

O=C(OCCl)c1cccc([N+](=O)[O-])c1

bond,radicals formed,bond dissociation enthalpy (kJ/mol)
C-O,O=[C]c1cccc([N+](=O)[O-])c1 + [O]CCl,407
C-O,[O]C(=O)c1cccc([N+](=O)[O-])c1 + [CH2]Cl,365
C-Cl,[CH2]OC(=O)c1cccc([N+](=O)[O-])c1 + chlorine atom ([Cl]),343
C-C,O=[C]OCCl + O=[N+]([O-])c1c[c]ccc1,451
C-H,O=C(O[CH]Cl)c1cccc([N+](=O)[O-])c1 + hydrogen atom ([H]),412
C-H,O=C(OCCl)c1[c]ccc([N+](=O)[O-])c1 + hydrogen atom ([H]),484
C-H,O=C(OCCl)c1c[c]cc([N+](=O)[O-])c1 + hydrogen atom ([H]),477
C-H,O=C(OCCl)c1cc[c]c([N+](=O)[O-])c1 + hydrogen atom ([H]),485
C-H,O=C(OCCl)c1[c]c([N+](=O)[O-])ccc1 + hydrogen atom ([H]),488
C-N,O=C(OCCl)c1c[c]ccc1 + O=[N+][O-],303

CC(=O)C1CN(C#N)CCO1

bond,radicals formed,bond dissociation enthalpy (kJ/mol)
C-C,methyl radical ([CH3]) + N#CN1CCOC([C]=O)C1,363
C-C,acetyl radical (C[C]=O) + N#CN1C[CH]OCC1,338
C-N,CC(=O)C1C[N]CCO1 + [C]#N,457
C-H,[CH2]C(=O)C1CN(C#N)CCO1 + hydrogen atom ([H]),400
C-H,CC(=O)[C]1CN(C#N)CCO1 + hydrogen atom ([H]),361
C-H,CC(=O)C1[CH]N(C#N)CCO1 + hydrogen atom ([H]),401
=====

== Solution ==
3